== Exercise ==
Copy the lines below exactly.

== Given ==
____________
# Relaxed crystal structure (calculated, ±0.05 eV per atom)

### Ba4Sn9Bi3
Space group P6_3/mmc (No. 194), 32 atoms in the conventional cell
Cell: a = 7.248 Å, c = 22.018 Å
Ba ×4 at 0.6667 0.3333 0.6339; neighbours 9 Sn at 3.53–3.64 Å, 3 Bi at 3.62 Å, 7 Ba at 4.90–5.12 Å
Ba ×2 at 0.0000 0.0000 0.5000; neighbours 6 Bi at 3.62 Å, 6 Sn at 3.69 Å, 6 Ba at 5.12 Å
Ba ×2 at 0.0000 0.0000 0.7500; neighbours 12 Sn at 3.64–3.66 Å, 6 Ba at 4.90 Å
Sn ×12 at 0.3886 0.1943 0.1260; neighbours 4 Sn at 3.02–3.24 Å, 2 Bi at 3.39 Å, 4 Ba at 3.64–3.69 Å
Sn ×6 at 0.0554 0.5277 0.7500; neighbours 6 Sn at 3.02–3.24 Å, 4 Ba at 3.53–3.64 Å
Bi ×6 at 0.0000 0.5000 0.5000; neighbours 4 Sn at 3.39 Å, 4 Ba at 3.62 Å, 4 Bi at 3.62 Å
Volume 500.9 Å³ per formula unit, formation energy -9.03 eV per formula unit


# Relaxed crystal structures (±0.05 eV/atom)

Dy2OsCu
Space group Fm-3m (No. 225), 16 atoms in the conventional cell
Cell: a = 6.800 Å
Dy ×8 at 0.7500 0.2500 0.2500; neighbours 4 Os at 2.94 Å, 4 Cu at 2.94 Å, 6 Dy at 3.40 Å
Cu ×4 at 0.5000 0.5000 0.5000; neighbours 8 Dy at 2.94 Å, 6 Os at 3.40 Å
Os ×4 at 0.0000 0.0000 0.0000; neighbours 8 Dy at 2.94 Å, 6 Cu at 3.40 Å
Volume 78.6 Å³ per formula unit, formation energy -0.243 eV/atom

---

NiH8N2O10
Space group P-1 (No. 2), 42 atoms in the conventional cell
Cell: a = 6.004 Å, b = 7.675 Å, c = 9.773 Å, α = 111.74 °, β = 98.34 °, γ = 103.09 °
Ni ×1 at 0.0000 0.0000 0.0000; neighbours 6 O at 2.05 Å
Ni ×1 at 0.5000 0.0000 0.5000; neighbours 6 O at 2.02–2.08 Å
H ×2 at 0.5434 0.0842 0.7872; neighbours 1 O at 0.97 Å
H ×2 at 0.2894 0.3089 0.9997; neighbours 1 O at 0.97 Å
H ×2 at 0.8853 0.8643 0.6921; neighbours 1 O at 0.99 Å
H ×2 at 0.0347 0.7578 0.7603; neighbours 1 O at 0.98 Å
H ×2 at 0.2701 0.9907 0.7202; neighbours 1 O at 0.97 Å
H ×2 at 0.8018 0.3113 0.7076; neighbours 1 O at 0.97 Å
H ×2 at 0.0816 0.7312 0.4243; neighbours 1 O at 0.97 Å
H ×2 at 0.3824 0.3098 0.1537; neighbours 1 O at 0.97 Å
N ×2 at 0.1896 0.6648 0.9758; neighbours 3 O at 1.23–1.29 Å
N ×2 at 0.3532 0.3710 0.5639; neighbours 3 O at 1.23–1.29 Å
O ×2 at 0.3075 0.2205 0.0473; neighbours 2 H at 0.97 Å, 1 Ni at 2.06 Å
O ×2 at 0.0174 0.8868 0.7756; neighbours 2 H at 0.98 Å, 1 Ni at 2.07 Å
O ×2 at 0.2028 0.8437 0.0588; neighbours 1 N at 1.29 Å, 1 Ni at 2.05 Å
O ×2 at 0.2654 0.5718 0.0405; neighbours 1 N at 1.23 Å
O ×2 at 0.1055 0.5935 0.8371; neighbours 1 N at 1.23 Å
O ×2 at 0.1791 0.7966 0.3759; neighbours 2 H at 0.97 Å, 1 Ni at 2.04 Å
O ×2 at 0.4144 0.0543 0.7012; neighbours 2 H at 0.97 Å, 1 Ni at 2.02 Å
O ×2 at 0.3327 0.1962 0.4677; neighbours 1 N at 1.29 Å, 1 Ni at 2.08 Å
O ×2 at 0.1873 0.4371 0.5469; neighbours 1 N at 1.23 Å
O ×2 at 0.5365 0.4658 0.6666; neighbours 1 N at 1.23 Å
Volume 197.1 Å³ per formula unit, formation energy -0.855 eV/atom
____________

== Solution ==
# Relaxed crystal structure (calculated, ±0.05 eV per atom)

### Ba4Sn9Bi3
Space group P6_3/mmc (No. 194), 32 atoms in the conventional cell
Cell: a = 7.248 Å, c = 22.018 Å
Ba ×4 at 0.6667 0.3333 0.6339; neighbours 9 Sn at 3.53–3.64 Å, 3 Bi at 3.62 Å, 7 Ba at 4.90–5.12 Å
Ba ×2 at 0.0000 0.0000 0.5000; neighbours 6 Bi at 3.62 Å, 6 Sn at 3.69 Å, 6 Ba at 5.12 Å
Ba ×2 at 0.0000 0.0000 0.7500; neighbours 12 Sn at 3.64–3.66 Å, 6 Ba at 4.90 Å
Sn ×12 at 0.3886 0.1943 0.1260; neighbours 4 Sn at 3.02–3.24 Å, 2 Bi at 3.39 Å, 4 Ba at 3.64–3.69 Å
Sn ×6 at 0.0554 0.5277 0.7500; neighbours 6 Sn at 3.02–3.24 Å, 4 Ba at 3.53–3.64 Å
Bi ×6 at 0.0000 0.5000 0.5000; neighbours 4 Sn at 3.39 Å, 4 Ba at 3.62 Å, 4 Bi at 3.62 Å
Volume 500.9 Å³ per formula unit, formation energy -9.03 eV per formula unit


# Relaxed crystal structures (±0.05 eV/atom)

Dy2OsCu
Space group Fm-3m (No. 225), 16 atoms in the conventional cell
Cell: a = 6.800 Å
Dy ×8 at 0.7500 0.2500 0.2500; neighbours 4 Os at 2.94 Å, 4 Cu at 2.94 Å, 6 Dy at 3.40 Å
Cu ×4 at 0.5000 0.5000 0.5000; neighbours 8 Dy at 2.94 Å, 6 Os at 3.40 Å
Os ×4 at 0.0000 0.0000 0.0000; neighbours 8 Dy at 2.94 Å, 6 Cu at 3.40 Å
Volume 78.6 Å³ per formula unit, formation energy -0.243 eV/atom

---

NiH8N2O10
Space group P-1 (No. 2), 42 atoms in the conventional cell
Cell: a = 6.004 Å, b = 7.675 Å, c = 9.773 Å, α = 111.74 °, β = 98.34 °, γ = 103.09 °
Ni ×1 at 0.0000 0.0000 0.0000; neighbours 6 O at 2.05 Å
Ni ×1 at 0.5000 0.0000 0.5000; neighbours 6 O at 2.02–2.08 Å
H ×2 at 0.5434 0.0842 0.7872; neighbours 1 O at 0.97 Å
H ×2 at 0.2894 0.3089 0.9997; neighbours 1 O at 0.97 Å
H ×2 at 0.8853 0.8643 0.6921; neighbours 1 O at 0.99 Å
H ×2 at 0.0347 0.7578 0.7603; neighbours 1 O at 0.98 Å
H ×2 at 0.2701 0.9907 0.7202; neighbours 1 O at 0.97 Å
H ×2 at 0.8018 0.3113 0.7076; neighbours 1 O at 0.97 Å
H ×2 at 0.0816 0.7312 0.4243; neighbours 1 O at 0.97 Å
H ×2 at 0.3824 0.3098 0.1537; neighbours 1 O at 0.97 Å
N ×2 at 0.1896 0.6648 0.9758; neighbours 3 O at 1.23–1.29 Å
N ×2 at 0.3532 0.3710 0.5639; neighbours 3 O at 1.23–1.29 Å
O ×2 at 0.3075 0.2205 0.0473; neighbours 2 H at 0.97 Å, 1 Ni at 2.06 Å
O ×2 at 0.0174 0.8868 0.7756; neighbours 2 H at 0.98 Å, 1 Ni at 2.07 Å
O ×2 at 0.2028 0.8437 0.0588; neighbours 1 N at 1.29 Å, 1 Ni at 2.05 Å
O ×2 at 0.2654 0.5718 0.0405; neighbours 1 N at 1.23 Å
O ×2 at 0.1055 0.5935 0.8371; neighbours 1 N at 1.23 Å
O ×2 at 0.1791 0.7966 0.3759; neighbours 2 H at 0.97 Å, 1 Ni at 2.04 Å
O ×2 at 0.4144 0.0543 0.7012; neighbours 2 H at 0.97 Å, 1 Ni at 2.02 Å
O ×2 at 0.3327 0.1962 0.4677; neighbours 1 N at 1.29 Å, 1 Ni at 2.08 Å
O ×2 at 0.1873 0.4371 0.5469; neighbours 1 N at 1.23 Å
O ×2 at 0.5365 0.4658 0.6666; neighbours 1 N at 1.23 Å
Volume 197.1 Å³ per formula unit, formation energy -0.855 eV/atom